It is rumored that a certain floor of a building in Jilong Glass District was once haunted and very fierce. A lot of mages were invited to do this and it could not suppress these evil spirits. So far no one dared to rent this floor as an office.

The strange thing happened a long time ago, the older generation should have some impressions, the situation at that time was just around the building, and did not spread to other areas, as long as you don’t step on it Entering this floor will not encounter any strange things.

What follows is calculated results that someone left in the article.
____________
Conformers, calculated (isolated molecules, atoms numbered as in the SMILES, hydrogens last, ±0.1 kcal/mol)

C[C@@H](O)COP(=O)(O)O:

conformer: shape | relative energy (kcal/mol)
1: C1-C2-O3-H14 169°; C1-C2-C4-O5 -61°; C2-C4-O5-P6 -76°; C4-O5-P6-O7 -27°; O5-P6-O8-H17 -66°; hydrogen bond O8-H···O3 2.01 Å | 0.00
2: C1-C2-O3-H14 74°; C1-C2-C4-O5 180°; C2-C4-O5-P6 76°; C4-O5-P6-O7 26°; O5-P6-O8-H17 64°; hydrogen bond O8-H···O3 2.02 Å | 0.11
3: C1-C2-O3-H14 75°; C1-C2-C4-O5 -179°; C2-C4-O5-P6 76°; C4-O5-P6-O7 24°; O5-P6-O8-H17 74°; hydrogen bond O3-H···O7 2.27 Å; hydrogen bond O9-H···O3 2.03 Å | 0.68
4: C1-C2-O3-H14 35°; C1-C2-C4-O5 -58°; C2-C4-O5-P6 -62°; C4-O5-P6-O7 87°; O5-P6-O8-H17 -138°; hydrogen bond O3-H···O7 2.05 Å; hydrogen bond O9-H···O3 2.15 Å | 0.88
5: C1-C2-O3-H14 -56°; C1-C2-C4-O5 175°; C2-C4-O5-P6 99°; C4-O5-P6-O7 40°; O5-P6-O8-H17 44°; hydrogen bond O8-H···O3 1.84 Å | 2.21

C[C@@H]1CO[C@@H](CCO)[C@@H]1[C@@H](C)c1ccccn1:

1: O4-C5-C6-C7 -59°; C5-C6-C7-O8 71°; C6-C7-O8-H29 -44°; C5-C9-C10-C11 58°; C9-C10-C12-C13 -56°; hydrogen bond O8-H···O4 1.96 Å | 0.00
2: O4-C5-C6-C7 47°; C5-C6-C7-O8 -74°; C6-C7-O8-H29 42°; C5-C9-C10-C11 60°; C9-C10-C12-C13 134°; hydrogen bond O8-H···O4 1.95 Å | 0.52
3: O4-C5-C6-C7 -157°; C5-C6-C7-O8 -67°; C6-C7-O8-H29 70°; C5-C9-C10-C11 -46°; C9-C10-C12-C13 170°; hydrogen bond O8-H···N17 1.88 Å | 0.65
4: O4-C5-C6-C7 -52°; C5-C6-C7-O8 -56°; C6-C7-O8-H29 79°; C5-C9-C10-C11 59°; C9-C10-C12-C13 134° | 1.39
5: O4-C5-C6-C7 53°; C5-C6-C7-O8 -73°; C6-C7-O8-H29 47°; C5-C9-C10-C11 56°; C9-C10-C12-C13 -49°; hydrogen bond O8-H···O4 1.96 Å | 1.89

C[C@@H]1CO[C@@H](CCO)[C@H]1[C@H](C)c1ccccn1:

1: O4-C5-C6-C7 -56°; C5-C6-C7-O8 69°; C6-C7-O8-H29 -51°; C5-C9-C10-C11 -62°; C9-C10-C12-C13 78°; hydrogen bond O8-H···O4 1.96 Å | 0.00
2: O4-C5-C6-C7 -57°; C5-C6-C7-O8 73°; C6-C7-O8-H29 -48°; C5-C9-C10-C11 -87°; C9-C10-C12-C13 -121°; hydrogen bond O8-H···O4 1.95 Å | 1.37
3: O4-C5-C6-C7 55°; C5-C6-C7-O8 -69°; C6-C7-O8-H29 33°; C5-C9-C10-C11 -65°; C9-C10-C12-C13 -114°; hydrogen bond O8-H···O4 1.93 Å | 1.53
4: O4-C5-C6-C7 -55°; C5-C6-C7-O8 71°; C6-C7-O8-H29 -49°; C5-C9-C10-C11 75°; C9-C10-C12-C13 -80°; hydrogen bond O8-H···O4 1.94 Å | 1.86
5: O4-C5-C6-C7 -58°; C5-C6-C7-O8 -179°; C6-C7-O8-H29 -175°; C5-C9-C10-C11 -61°; C9-C10-C12-C13 -120° | 2.19

C[C@@H]1CO[C@H](CCO)[C@@H]1[C@@H](C)c1ccccn1:

1: O4-C5-C6-C7 55°; C5-C6-C7-O8 -73°; C6-C7-O8-H29 47°; C5-C9-C10-C11 67°; C9-C10-C12-C13 134°; hydrogen bond O8-H···O4 1.94 Å | 0.00
2: O4-C5-C6-C7 40°; C5-C6-C7-O8 47°; C6-C7-O8-H29 -74°; C5-C9-C10-C11 67°; C9-C10-C12-C13 -55° | 2.47
3: O4-C5-C6-C7 64°; C5-C6-C7-O8 66°; C6-C7-O8-H29 70°; C5-C9-C10-C11 67°; C9-C10-C12-C13 132° | 3.14
4: O4-C5-C6-C7 59°; C5-C6-C7-O8 177°; C6-C7-O8-H29 175°; C5-C9-C10-C11 67°; C9-C10-C12-C13 -57° | 3.64
5: O4-C5-C6-C7 60°; C5-C6-C7-O8 -73°; C6-C7-O8-H29 46°; C5-C9-C10-C11 173°; C9-C10-C12-C13 116°; hydrogen bond O8-H···O4 1.97 Å | 3.96

O=S(=O)([C@@H]1CC[C@@H]2CCCC[C@@H]2C1)[C@H]1C[C@@H](CCO)C1:

1: O1-S2-C4-C5 55°; O1-S2-C14-C15 -31°; C15-C16-C17-C18 171°; C16-C17-C18-O19 62°; C17-C18-O19-H46 -179°; S2 on C4 equatorial; C8 on C7 axial; C11 on C12 equatorial; C6 on C7 equatorial; C13 on C12 axial | 0.00
2: O1-S2-C4-C5 -63°; O1-S2-C14-C15 -52°; C15-C16-C17-C18 179°; C16-C17-C18-O19 -68°; C17-C18-O19-H46 63°; S2 on C4 equatorial; C8 on C7 axial; C11 on C12 equatorial; C6 on C7 equatorial; C13 on C12 axial | 1.08
____________
(end of the data)

At that time, a young girl named Roland Lan was working as a secretary in a company on this floor. Roland Lan had just turned 18 years old and was lucky after completing the Form 5 exam. Finding this job may be due to her young age and insufficient qualifications. She usually does not arrive late and does not leave early. She will also arrive at the company one hour before work hours, and stay a few more hours after work. Come to finish the work, this kind of work attitude of early coming late is very favored by the boss, so Roland Lan worked harder to do a good job. One night, Roland Lan had to work overtime because of the large number of jobs, and she actually felt uncomfortable when she watched her colleagues leave one by one.

Unrelated to the page above, calculated results:
Electron affinities of radicals, computed (isolated molecules, 298.15 K, ±2 kJ/mol)

radical	anion	electron affinity (kJ/mol)
[NH]c1ccc2ccc(C=O)cc2n1	[NH-]c1ccc2ccc(C=O)cc2n1	261

* * *

Computed proton affinity by substituent (gas phase, 298.15 K, machine-learned potential, ±0.5 kcal/mol):

substituent: molecule, product, proton affinity (kcal/mol)
cyano: N#CCOC(=O)C(O)Cl, N#CC[OH+]C(=O)C(O)Cl, 161.0
nitro: O=C(OC[N+](=O)[O-])C(O)Cl, O=C([OH+]C[N+](=O)[O-])C(O)Cl, 162.5
trifluoromethyl: O=C(OCC(F)(F)F)C(O)Cl, O=C([OH+]CC(F)(F)F)C(O)Cl, 165.9
chloro: O=C(OCCl)C(O)Cl, O=C([OH+]CCl)C(O)Cl, 166.5
bromo: O=C(OCBr)C(O)Cl, O=C([OH+]CBr)C(O)Cl, 167.0
fluoro: O=C(OCF)C(O)Cl, O=C([OH+]CF)C(O)Cl, 167.1
methylsulfonyl: CS(=O)(=O)COC(=O)C(O)Cl, CS(=O)(=O)C[OH+]C(=O)C(O)Cl, 170.5
H: COC(=O)C(O)Cl, C[OH+]C(=O)C(O)Cl, 172.1
hydroxy: O=C(OCO)C(O)Cl, O=C([OH+]CO)C(O)Cl, 172.2
mercapto: O=C(OCS)C(O)Cl, O=C([OH+]CS)C(O)Cl, 173.1
ethynyl: C#CCOC(=O)C(O)Cl, C#CC[OH+]C(=O)C(O)Cl, 173.2
methyl: CCOC(=O)C(O)Cl, CC[OH+]C(=O)C(O)Cl, 175.7
formyl: O=CCOC(=O)C(O)Cl, O=CC[OH+]C(=O)C(O)Cl, 175.9
carboxy: O=C(O)COC(=O)C(O)Cl, O=C(O)C[OH+]C(=O)C(O)Cl, 176.2
ethyl: CCCOC(=O)C(O)Cl, CCC[OH+]C(=O)C(O)Cl, 177.1
vinyl: C=CCOC(=O)C(O)Cl, C=CC[OH+]C(=O)C(O)Cl, 177.5
isopropyl: CC(C)COC(=O)C(O)Cl, CC(C)C[OH+]C(=O)C(O)Cl, 177.8
tert-butyl: CC(C)(C)COC(=O)C(O)Cl, CC(C)(C)C[OH+]C(=O)C(O)Cl, 178.7
cyclopropyl: O=C(OCC1CC1)C(O)Cl, O=C([OH+]CC1CC1)C(O)Cl, 179.7
hydroxymethyl: O=C(OCCO)C(O)Cl, O=C([OH+]CCO)C(O)Cl, 180.4
phenyl: O=C(OCc1ccccc1)C(O)Cl, O=C([OH+]Cc1ccccc1)C(O)Cl, 180.7
benzyl: O=C(OCCc1ccccc1)C(O)Cl, O=C([OH+]CCc1ccccc1)C(O)Cl, 182.5

When even the boss had to leave, Roland was still unfinished, and he only stayed in the office with a stubborn head. Although I have heard conversations between colleagues before, it seems that there are some unclean things in the office, which is quite scary. However, Roland Lan now only hopes that these are colleagues who came up with it to scare her. I don’t care much in my heart, but I also have to beware of it. I have the courage to patrol from the office and the outside while the time is still early. Did not find anything to follow back to the original position and concentrate on the plan.

The sounds of “de”, “de”, “answer” and “answer” came from the typewriter, and it seemed like a rhythmic musical rhythm to Roland In general, Roland Lanle is in it, the faster the fight, the faster it will be. Until she lost sight of her, she suddenly noticed that there were a pair of eyes staring at her, slowly turning her head to the back and looking at it with alertness, “Huh! It’s nothing!” Start writing.

At this time, the sound of flushing and opening the door suddenly came from the toilet, so Roland Lan jumped up, and when he calmed down, he picked up the iron ruler at the table and walked towards it. Behind. The toilet was dark and not like anyone inside. No one was found when looking around. The shaking hand was pressed towards the light switch. The toilet lit up. After checking, there was no sign of just using it. Roland was gradually returning to the toilet door. Beside, she began to worry because the sound just came out from the toilet side. She was sure that she had made no mistake, but the people in the company were all gone, and she was the only one left. It was impossible for anyone to use it. The toilet! Unless she was herself, she didn’t dare to turn off the lights and ran back to her seat. When she immediately packed her things and planned to go back, strange things happened. First, there was a talk from the boss’s room, and there was something like chewing with sharp objects. Including the strange sound of bones, Roland Lan became more and more afraid, but his feet were so soft that he could not stand up,I can’t say anything if I want to ask for help.

Suddenly there was a deep breathing sound behind him, Roland Lan was almost numb at this time, and the whole body of chicken skin stood up, could not help but hurry up When I ran to the door and wanted to twist the doorknob and rushed out, I found that the doorknob was gone. I saw that my hand was holding a strange blue and thick hand. This hand was connected to the door, no The head has no body, only one hand sticks out like a doorknob and sticks to the door. Roland Lan almost didn’t faint. When he turned and wanted to run away, he no longer knew when to stand behind some headless, handless, no Scary cyan ghost on the foot.

Pasted in at this point: a data listing
'''
## Isomers of C11H14O (calculated, gas phase, 298.15 K, from a machine-learned potential, ±0.5 kcal/mol)

| isomer | relative enthalpy (kcal/mol) |
| --- | --- |
| C#C/C=C/CO[C@H](C=C)C(=C)C | 94.9 |
| C#CC/C=C/[C@H]1C[C@H]1CC(C)=O | 77.9 |
| CC#C[C@@H]1C=C[C@H](COC)C=C1 | 77.2 |
| C=C[C@H]1CC[C@@H](c2ccco2)C1 | 32.6 |
| C=CC[C@H](OC)c1ccccc1 | 30.1 |
| C=C(OCC)c1ccccc1C | 20.4 |
| CCc1cccc(/C=C/CO)c1 | 18.0 |
| CC/C(O)=C/c1ccc(C)cc1 | 9.0 |
| CC(C)[C@H](C=O)c1ccccc1 | 8.2 |
| CC(C)(C=O)Cc1ccccc1 | 6.8 |
| CCc1cccc(C(C)=O)c1C | 1.8 |
| CCCc1cccc(C(C)=O)c1 | 0.0 |
'''
(end of the data)

At this time, Roland Lan could not hold it anymore. Her eyes turned white and she fainted. When she fell, she felt countless hands walking around her.. There is a strange smell around…like bloody smell…the same kind of sound just sounded next to my ear…and this time at such a short distance…then it was unconscious.

When Auntie, who cleaned the next morning, came into the office, she found that Roland Lan’s clothes were lying on the ground like a big character, and her face was pale and soaked. Aunt felt that It was not easy to rush downstairs to inform the guards. When the medical staff arrived, Roland was still awake.

I didn’t see Roland Lan going to work a few days later, and there were rumors that she was sent to a mental hospital for treatment. No one knows what happened to her. What happened was that she met those dirty things. According to the older colleagues, it must have hit the lone ghosts and wild ghosts that were killed by the locust army during the Japanese occupation. After hearing all these rumors, it was horribly disturbing. , Especially women, all overtime discoloration, and the whole company was panic-stricken, the company was forced to resign, but had to relocate to other buildings.

Since then, this place has been vacant, and until another uninformed company rents it, the story begins again.